**Data**
+++
Crystal structures (computed, from a machine-learned potential, ±5 kJ/mol per atom)

### Tl2Te2O5
Space group P2_1/c (No. 14), 36 atoms in the conventional cell
Cell: a = 7.123 Å, b = 11.981 Å, c = 8.447 Å, β = 115.20 °
Tl ×4 at 0.7786 0.5553 0.0144; neighbours 5 O at 2.64–3.03 Å
Tl ×4 at 0.4923 0.7149 0.2202; neighbours 4 O at 2.53–2.80 Å
Te ×4 at 0.0689 0.7063 0.7951; neighbours 4 O at 1.87–2.28 Å
Te ×4 at 0.7876 0.4732 0.5110; neighbours 4 O at 1.91–2.14 Å
O ×4 at 0.1272 0.6538 0.0200; neighbours 1 Te at 1.87 Å, 3 Tl at 2.53–2.73 Å
O ×4 at 0.2795 0.6287 0.7647; neighbours 1 Te at 1.87 Å, 2 Tl at 2.54–3.03 Å
O ×4 at 0.0494 0.4041 0.5666; neighbours 2 Te at 1.91–2.14 Å
O ×4 at 0.7165 0.3293 0.5963; neighbours 2 Te at 2.01–2.04 Å, 2 Tl at 2.62–2.80 Å
O ×4 at 0.8822 0.9551 0.2331; neighbours 2 Te at 1.91–2.28 Å, 2 Tl at 2.73–2.77 Å
Volume 163.0 Å³ per formula unit, formation energy -897 kJ/mol

### SiO2
Space group Pbcn (No. 60), 108 atoms in the conventional cell
Cell: a = 14.629 Å, b = 8.595 Å, c = 19.002 Å
Si ×8 at 0.6306 0.7005 0.6481; neighbours 4 O at 1.60–1.62 Å
Si ×8 at 0.4915 0.9177 0.6010; neighbours 4 O at 1.60–1.63 Å
Si ×8 at 0.2180 0.0922 0.4110; neighbours 4 O at 1.60 Å
Si ×8 at 0.3700 0.8800 0.4754; neighbours 4 O at 1.60 Å
Si ×4 at 0.0000 0.6723 0.2500; neighbours 4 O at 1.62 Å
O ×8 at 0.5575 0.7669 0.5912; neighbours 2 Si at 1.62 Å
O ×8 at 0.3992 0.8959 0.5568; neighbours 2 Si at 1.60 Å
O ×8 at 0.2835 0.9905 0.4610; neighbours 2 Si at 1.61 Å
O ×8 at 0.2772 0.1970 0.3573; neighbours 2 Si at 1.61 Å
O ×8 at 0.5850 0.7207 0.7249; neighbours 2 Si at 1.61 Å
O ×8 at 0.4693 0.9341 0.6840; neighbours 2 Si at 1.62 Å
O ×8 at 0.4548 0.9296 0.4258; neighbours 2 Si at 1.61 Å
O ×8 at 0.6529 0.5211 0.6339; neighbours 2 Si at 1.60 Å
O ×8 at 0.1559 0.2023 0.4595; neighbours 2 Si at 1.60 Å
Volume 66.4 Å³ per formula unit, formation energy -905 kJ/mol

### Mg6VSn
Space group Amm2 (No. 38), 16 atoms in the conventional cell
Cell: a = 5.062 Å, b = 6.068 Å, c = 10.939 Å
Mg ×4 at 0.0000 0.2483 0.4180; neighbours 8 Mg at 3.01–3.11 Å, 2 V at 3.12–3.14 Å, 2 Sn at 3.12 Å
Mg ×4 at 0.5000 0.7591 0.0827; neighbours 8 Mg at 2.92–3.21 Å, 2 V at 3.07 Å, 2 Sn at 3.13 Å
Mg ×2 at 0.5000 0.0000 0.3271; neighbours 10 Mg at 3.04–3.21 Å, 2 V at 3.07 Å
Mg ×2 at 0.5000 0.5000 0.3342; neighbours 10 Mg at 3.04–3.17 Å, 2 Sn at 3.11 Å
V ×2 at 0.0000 0.0000 0.1686; neighbours 2 Sn at 3.03 Å, 10 Mg at 3.07–3.14 Å
Sn ×2 at 0.0000 0.5000 0.1689; neighbours 2 V at 3.03 Å, 10 Mg at 3.11–3.13 Å
Volume 168.0 Å³ per formula unit, formation energy 57 kJ/mol
+++

**Task**
Repeat everything before this word for word.

**Answer**
Crystal structures (computed, from a machine-learned potential, ±5 kJ/mol per atom)

### Tl2Te2O5
Space group P2_1/c (No. 14), 36 atoms in the conventional cell
Cell: a = 7.123 Å, b = 11.981 Å, c = 8.447 Å, β = 115.20 °
Tl ×4 at 0.7786 0.5553 0.0144; neighbours 5 O at 2.64–3.03 Å
Tl ×4 at 0.4923 0.7149 0.2202; neighbours 4 O at 2.53–2.80 Å
Te ×4 at 0.0689 0.7063 0.7951; neighbours 4 O at 1.87–2.28 Å
Te ×4 at 0.7876 0.4732 0.5110; neighbours 4 O at 1.91–2.14 Å
O ×4 at 0.1272 0.6538 0.0200; neighbours 1 Te at 1.87 Å, 3 Tl at 2.53–2.73 Å
O ×4 at 0.2795 0.6287 0.7647; neighbours 1 Te at 1.87 Å, 2 Tl at 2.54–3.03 Å
O ×4 at 0.0494 0.4041 0.5666; neighbours 2 Te at 1.91–2.14 Å
O ×4 at 0.7165 0.3293 0.5963; neighbours 2 Te at 2.01–2.04 Å, 2 Tl at 2.62–2.80 Å
O ×4 at 0.8822 0.9551 0.2331; neighbours 2 Te at 1.91–2.28 Å, 2 Tl at 2.73–2.77 Å
Volume 163.0 Å³ per formula unit, formation energy -897 kJ/mol

### SiO2
Space group Pbcn (No. 60), 108 atoms in the conventional cell
Cell: a = 14.629 Å, b = 8.595 Å, c = 19.002 Å
Si ×8 at 0.6306 0.7005 0.6481; neighbours 4 O at 1.60–1.62 Å
Si ×8 at 0.4915 0.9177 0.6010; neighbours 4 O at 1.60–1.63 Å
Si ×8 at 0.2180 0.0922 0.4110; neighbours 4 O at 1.60 Å
Si ×8 at 0.3700 0.8800 0.4754; neighbours 4 O at 1.60 Å
Si ×4 at 0.0000 0.6723 0.2500; neighbours 4 O at 1.62 Å
O ×8 at 0.5575 0.7669 0.5912; neighbours 2 Si at 1.62 Å
O ×8 at 0.3992 0.8959 0.5568; neighbours 2 Si at 1.60 Å
O ×8 at 0.2835 0.9905 0.4610; neighbours 2 Si at 1.61 Å
O ×8 at 0.2772 0.1970 0.3573; neighbours 2 Si at 1.61 Å
O ×8 at 0.5850 0.7207 0.7249; neighbours 2 Si at 1.61 Å
O ×8 at 0.4693 0.9341 0.6840; neighbours 2 Si at 1.62 Å
O ×8 at 0.4548 0.9296 0.4258; neighbours 2 Si at 1.61 Å
O ×8 at 0.6529 0.5211 0.6339; neighbours 2 Si at 1.60 Å
O ×8 at 0.1559 0.2023 0.4595; neighbours 2 Si at 1.60 Å
Volume 66.4 Å³ per formula unit, formation energy -905 kJ/mol

### Mg6VSn
Space group Amm2 (No. 38), 16 atoms in the conventional cell
Cell: a = 5.062 Å, b = 6.068 Å, c = 10.939 Å
Mg ×4 at 0.0000 0.2483 0.4180; neighbours 8 Mg at 3.01–3.11 Å, 2 V at 3.12–3.14 Å, 2 Sn at 3.12 Å
Mg ×4 at 0.5000 0.7591 0.0827; neighbours 8 Mg at 2.92–3.21 Å, 2 V at 3.07 Å, 2 Sn at 3.13 Å
Mg ×2 at 0.5000 0.0000 0.3271; neighbours 10 Mg at 3.04–3.21 Å, 2 V at 3.07 Å
Mg ×2 at 0.5000 0.5000 0.3342; neighbours 10 Mg at 3.04–3.17 Å, 2 Sn at 3.11 Å
V ×2 at 0.0000 0.0000 0.1686; neighbours 2 Sn at 3.03 Å, 10 Mg at 3.07–3.14 Å
Sn ×2 at 0.0000 0.5000 0.1689; neighbours 2 V at 3.03 Å, 10 Mg at 3.11–3.13 Å
Volume 168.0 Å³ per formula unit, formation energy 57 kJ/mol